Data:
Conformers (calculated, gas phase, atoms numbered as in the SMILES, hydrogens last, from a machine-learned potential, ±0.004 eV)

O/N=C/COB(O)c1c[nH]c(C#C[C@H]2CCSC2)c1

conformer: shape, relative energy (eV)
1: H20-O1-N2-C3 179°; N2-C3-C4-O5 125°; C3-C4-O5-B6 178°; C4-O5-B6-O7 -2°; O5-B6-O7-H24 180°, 0.000
2: H20-O1-N2-C3 -179°; N2-C3-C4-O5 -127°; C3-C4-O5-B6 177°; C4-O5-B6-O7 -179°; O5-B6-O7-H24 0°, 0.069
3: H20-O1-N2-C3 -178°; N2-C3-C4-O5 -126°; C3-C4-O5-B6 178°; C4-O5-B6-O7 0°; O5-B6-O7-H24 -1°, 0.100
4: H20-O1-N2-C3 -179°; N2-C3-C4-O5 -127°; C3-C4-O5-B6 175°; C4-O5-B6-O7 0°; O5-B6-O7-H24 -1°, 0.102
5: H20-O1-N2-C3 -179°; N2-C3-C4-O5 -130°; C3-C4-O5-B6 137°; C4-O5-B6-O7 -171°; O5-B6-O7-H24 -172°, 0.181

O/N=C\COB(O)c1c[nH]c(C#C[C@H]2CCSC2)c1

1: H20-O1-N2-C3 -179°; N2-C3-C4-O5 180°; C3-C4-O5-B6 -168°; C4-O5-B6-O7 0°; O5-B6-O7-H24 180°, 0.000
2: H20-O1-N2-C3 180°; N2-C3-C4-O5 180°; C3-C4-O5-B6 174°; C4-O5-B6-O7 -1°; O5-B6-O7-H24 180°, 0.003
3: H20-O1-N2-C3 178°; N2-C3-C4-O5 -109°; C3-C4-O5-B6 79°; C4-O5-B6-O7 -3°; O5-B6-O7-H24 -6°; hydrogen bond O7-H···O1 1.93 Å, 0.006
4: H20-O1-N2-C3 180°; N2-C3-C4-O5 -180°; C3-C4-O5-B6 162°; C4-O5-B6-O7 -176°; O5-B6-O7-H24 -176°, 0.139
5: H20-O1-N2-C3 -179°; N2-C3-C4-O5 169°; C3-C4-O5-B6 -98°; C4-O5-B6-O7 -174°; O5-B6-O7-H24 -173°, 0.146

Task:
Write out the line further up that has "conformer: shape,".

Answer:
conformer: shape, relative energy (eV)

Relocation Case Clarifies Meaning of Parents’ Involvement in a Child’s “Daily

Keywords: Family Law; Relocation; “Substantial and Significant Time”; “Daily Routine”; s 65AA(3)(b)(i) of Family Law Act 1975
The case of Ulster & Viney [2016] FamCAFC 133 (28 July 2016) heard in the Full Court (Strickland, Ainslie-Wallace & Ryan JJ) considered what is meant by “substantial and significant time” and specifically the element of “daily routine” a parent has in a child’s life under s 65AA(3)(b)(i) Family Law Act 1975 (Cth) (the “Act”).
Mr Ulster (‘Father’) sought an appeal against orders made by Judge Bender permitting the children of 9 and 7 to relocate some 85 kilometers away to Gippsland with Ms Viney (‘Mother’). The Mother had full-time employment and family support in Gippsland, and the lower cost of real estate there compared to Melbourne meant she was able to buy a home. The Father argued that the relocation to regional Victoria would cause considerable disruption to the children’s lives and would be detrimental to his ability to maintain a meaningful relationship with them. The basis of the Father’s appeal was that the proposed orders allowing the Father to spend “significant and substantial time” with the children were misstated, in that the time proposed was not such as to enable him to be involved in the “daily routine” of their lives.
During the relationship the Mother was generally responsible for the primary care of the children and the Father was the financial provider. They accused one another of emotional, physical and verbal abuse; the crux of their conflict being their differing views on the children’s academic and recreational activities. Particularly, the Father insisted the children practice piano in what the Mother regarded as excessive amounts for their young age. Before piano exams the parties’ were in particular divergence about the children’s hours of piano practice. This resulted in a heated conflict, which lead to their separation in June 2014.
In September 2014 the Mother lost her job for reasons beyond her control. Soon after she took up employment in Gippsland some 85 kilometers away, and unilaterally relocated with the children. The Father filed an Initiating Application seeking parenting and property orders. Soon after, during his time with the children, the Father refused to return them to the Mother’s care and took them out of school.
This prompted the Mother to issue an urgent Application seeking orders to return the children to her primary care. The interim orders provided for the parties to have equal shared parental responsibility of the children, and for the children to live with the Father in each alternate week from after school Thursday to before school Wednesday and with the Mother in each other week. The interim orders required the children to remain at their Primary School, which meant the Mother rented accommodation closer to the School in times she had care of the children.
On 14 October 2015, Judge Bender allowed for the relocation and made an order for equal shared parental responsibility. The children were to live with the Mother and spend time with the Father on alternate weekends; alternate Fridays (from after school to 7:00 pm) and on special holidays. The orders resulted in the time the children had with the Father to be extremely limited and changed from being six nights per fortnight to only two. This high magnitude change, according to the Father, would erode and compromise the strong and sound relationship he had with the children. The orders also meant the children were to change primary schools, which the Father claimed would cause disruption and not be in their best interests. The Father supported the Mother’s intention to seek full-time employment, but argued she had not exhausted all options to obtain a job in Melbourne. The Mother argued the relocation was necessary for her to both financially and emotionally support the children.
The Appeal
The primary ground of the Father’s appeal was that Judge Bender misstated the practical effect of the orders as providing the children to spend “substantial and significant time” with the Father. He contended that the orders did not satisfy a mandatory component of the test for “substantial and significant time”, in that he was not part of the children’s “daily routine” pursuant to s 65DAA(3)(b)(i) of the Act. To facilitate the requirement of “daily routine”, the Father argued he would need to be inextricably associated and actively participating in the regular activities each day or each weekday of the children’s lives.
Judges Ainslie-Wallace and Ryan rejected the Father’s narrow interpretation of “daily routine”. Their Honours found that the provision does not limit the question of involvement in daily routine to school weeks, nor requires involvement in every aspect of the child’s daily life. Their Honours accepted the Mother’s argument that the provision is to be read in the context of a divided family where parents live separately and apart from one another. It does not require daily physical association with every procedure or activity.
The practical effect of the orders meant that the children spent time with the Father in significant block periods during school holidays, alternate weekends and special occasions. This gave the children approximately 95-100 nights annually in their Father’s care and certainly provided him the opportunity to actively participate in their daily routine (albeit limited during a school week).
The majority concluded that despite relocating a one and a half hour drive away, the children’s close and loving relationship with the father would continue albeit not at the level he sought. The appeal was dismissed and the Father was ordered to pay the Mother’s costs.